Give each line below that contains "conventional".

+++
Crystal structures (calculated, ±0.05 eV/atom)

HAs2PO6
Space group P2_1/c (No. 14), 40 atoms in the conventional cell
Cell: a = 4.889 Å, b = 9.761 Å, c = 12.470 Å, β = 112.50 °
As ×4 at 0.0991 0.5617 0.3721; neighbours 3 O at 1.78–1.89 Å
As ×4 at 0.2289 0.5656 0.1436; neighbours 3 O at 1.75–1.84 Å
P ×4 at 0.7235 0.7602 0.1408; neighbours 4 O at 1.49–1.56 Å
H ×4 at 0.8534 0.4017 0.2321; neighbours 1 O at 0.98 Å
O ×4 at 0.7902 0.4849 0.2607; neighbours 1 H at 0.98 Å, 1 As at 1.78 Å
O ×4 at 0.3218 0.5996 0.2912; neighbours 2 As at 1.75–1.78 Å
O ×4 at 0.3952 0.7167 0.1082; neighbours 1 P at 1.56 Å, 1 As at 1.82 Å
O ×4 at 0.7056 0.8936 0.0714; neighbours 1 P at 1.55 Å, 1 As at 1.89 Å
O ×4 at 0.1352 0.1494 0.4127; neighbours 1 P at 1.56 Å, 1 As at 1.84 Å
O ×4 at 0.8850 0.7792 0.2683; neighbours 1 P at 1.49 Å
Volume 137.5 Å³ per formula unit, formation energy -1.663 eV/atom

ZnPbHAsO5
Space group P2_12_12_1 (No. 19), 36 atoms in the conventional cell
Cell: a = 6.061 Å, b = 7.603 Å, c = 9.291 Å
Zn ×4 at 0.7366 0.7311 0.5091; neighbours 5 O at 1.95–2.18 Å
As ×4 at 0.4882 0.8807 0.8106; neighbours 4 O at 1.68–1.70 Å
H ×4 at 0.0159 0.4992 0.5149; neighbours 1 O at 0.98 Å
Pb ×4 at 0.5332 0.8691 0.1715; neighbours 8 O at 2.44–2.75 Å
O ×4 at 0.9928 0.9423 0.4219; neighbours 1 As at 1.70 Å, 1 Zn at 2.08 Å, 1 Pb at 2.73 Å
O ×4 at 0.9434 0.7952 0.0840; neighbours 1 As at 1.68 Å, 2 Pb at 2.68–2.74 Å
O ×4 at 0.2288 0.6381 0.2823; neighbours 1 As at 1.70 Å, 1 Zn at 2.18 Å, 2 Pb at 2.54–2.75 Å
O ×4 at 0.2368 0.1080 0.2018; neighbours 1 As at 1.70 Å, 1 Zn at 2.18 Å, 2 Pb at 2.57–2.70 Å
O ×4 at 0.0074 0.6106 0.5669; neighbours 1 H at 0.98 Å, 2 Zn at 1.95 Å, 1 Pb at 2.44 Å
Volume 107.0 Å³ per formula unit, formation energy -1.526 eV/atom

* * *

Relaxed crystal structures (calculated, machine-learned potential, ±1.2 kcal/mol per atom)

CaH20B4N2
Space group Aea2 (No. 41), 108 atoms in the conventional cell
Cell: a = 8.088 Å, b = 13.039 Å, c = 8.042 Å
Ca ×4 at 0.0000 0.0000 0.7969
B ×8 at 0.4368 0.7864 0.2239
B ×8 at 0.7733 0.9913 0.0689
H ×8 at 0.4282 0.8585 0.7267
H ×8 at 0.4059 0.1372 0.8417
H ×8 at 0.4301 0.3038 0.4108
H ×8 at 0.4428 0.1659 0.1752
H ×8 at 0.3613 0.8341 0.3290
H ×8 at 0.1550 0.7649 0.6107
H ×8 at 0.3684 0.9899 0.0279
H ×8 at 0.1416 0.4351 0.5329
H ×8 at 0.2151 0.0222 0.2185
H ×8 at 0.3203 0.0863 0.4971
N ×8 at 0.4989 0.8165 0.8066
Volume 212.0 Å³ per formula unit, formation energy -205 kcal/mol

---

CaH14B2N2
Space group Pbcn (No. 60), 76 atoms in the conventional cell
Cell: a = 6.397 Å, b = 8.124 Å, c = 12.094 Å
Ca ×4 at 0.5000 0.7498 0.7500
B ×8 at 0.2682 0.0279 0.6590
H ×8 at 0.3209 0.8279 0.1666
H ×8 at 0.1025 0.9822 0.1093
H ×8 at 0.7656 0.8537 0.5510
H ×8 at 0.2962 0.3345 0.4749
H ×8 at 0.3845 0.7947 0.3848
H ×8 at 0.2423 0.0261 0.2523
H ×8 at 0.4037 0.0463 0.1093
N ×8 at 0.7419 0.7430 0.5879
Volume 157.1 Å³ per formula unit, formation energy -172 kcal/mol

---

NaCaH16B5O17
Space group P-1 (No. 2), 80 atoms in the conventional cell
Cell: a = 6.468 Å, b = 8.712 Å, c = 13.203 Å, α = 74.93 °, β = 76.76 °, γ = 72.18 °
Na ×2 at 0.7268 0.3630 0.4937
Ca ×2 at 0.2572 0.8253 0.0234
B ×2 at 0.5710 0.9341 0.1854
B ×2 at 0.6661 0.6148 0.2838
B ×2 at 0.6781 0.1752 0.2174
B ×2 at 0.7125 0.8119 0.0174
B ×2 at 0.2616 0.1754 0.2631
H ×2 at 0.7205 0.5547 0.9362
H ×2 at 0.3580 0.2684 0.4807
H ×2 at 0.0773 0.7567 0.8934
H ×2 at 0.7961 0.4575 0.1873
H ×2 at 0.0938 0.3559 0.3668
H ×2 at 0.5694 0.1393 0.4493
H ×2 at 0.2279 0.9581 0.2363
+++

Space group P2_1/c (No. 14), 40 atoms in the conventional cell
Space group P2_12_12_1 (No. 19), 36 atoms in the conventional cell
Space group Aea2 (No. 41), 108 atoms in the conventional cell
Space group Pbcn (No. 60), 76 atoms in the conventional cell
Space group P-1 (No. 2), 80 atoms in the conventional cell